**Material**
# Calculated enthalpies of homolysis of Clc1ccc2ccc(Cc3ccccc3)nc2c1 (isolated molecules, 298.15 K, from a machine-learned potential, ±3 kJ/mol)

{"bond": "C-H", "radicals_formed": "Clc1[c]c2nc(Cc3ccccc3)ccc2cc1 + [H]", "enthalpy_of_homolysis_kj_per_mol": 488}
{"bond": "C-H", "radicals_formed": "Clc1[c]cc2ccc(Cc3ccccc3)nc2c1 + [H]", "enthalpy_of_homolysis_kj_per_mol": 480}
{"bond": "C-H", "radicals_formed": "Clc1ccc2c[c]c(Cc3ccccc3)nc2c1 + [H]", "enthalpy_of_homolysis_kj_per_mol": 474}
{"bond": "C-H", "radicals_formed": "Clc1c[c]c2ccc(Cc3ccccc3)nc2c1 + [H]", "enthalpy_of_homolysis_kj_per_mol": 473}
{"bond": "C-H", "radicals_formed": "Clc1ccc2ccc(Cc3cc[c]cc3)nc2c1 + [H]", "enthalpy_of_homolysis_kj_per_mol": 472}
{"bond": "C-H", "radicals_formed": "Clc1ccc2ccc(Cc3[c]cccc3)nc2c1 + [H]", "enthalpy_of_homolysis_kj_per_mol": 471}
{"bond": "C-H", "radicals_formed": "Clc1ccc2ccc(Cc3c[c]ccc3)nc2c1 + [H]", "enthalpy_of_homolysis_kj_per_mol": 471}
{"bond": "C-H", "radicals_formed": "Clc1ccc2[c]cc(Cc3ccccc3)nc2c1 + [H]", "enthalpy_of_homolysis_kj_per_mol": 470}
{"bond": "C-Cl", "radicals_formed": "[Cl] + [c]1ccc2ccc(Cc3ccccc3)nc2c1", "enthalpy_of_homolysis_kj_per_mol": 405}
{"bond": "C-C", "radicals_formed": "[CH2]c1ccc2ccc(Cl)cc2n1 + [c]1ccccc1", "enthalpy_of_homolysis_kj_per_mol": 385}
{"bond": "C-C", "radicals_formed": "Clc1ccc2cc[c]nc2c1 + [CH2]c1ccccc1", "enthalpy_of_homolysis_kj_per_mol": 365}
{"bond": "C-H", "radicals_formed": "Clc1ccc2ccc([CH]c3ccccc3)nc2c1 + [H]", "enthalpy_of_homolysis_kj_per_mol": 342}

-----

Calculated positions (Å) and forces (eV/Å, ±0.009), a distorted molecule. Atoms in the order of the SMILES, hydrogens last

CCCC(=O)SCO

Energy above the relaxed shape: 0.303 eV

atom x y z Fx Fy Fz
C1 1.968 -0.985 0.931 -0.643 0.496 1.806
C2 0.649 -1.733 0.983 -0.784 0.660 -0.607
C3 -0.253 -1.416 -0.229 2.164 0.482 -1.849
C4 -0.710 0.042 -0.299 0.467 -2.090 1.171
O5 -1.075 0.579 0.717 -0.447 1.090 0.710
S6 -0.676 0.764 -1.838 -0.078 0.763 -0.869
C7 -1.469 2.331 -1.323 -0.064 0.804 -1.495
O8 -0.703 3.137 -0.499 -0.005 -1.077 1.529
H9 2.568 -1.269 0.124 0.671 -0.428 -1.551
H10 1.779 0.091 0.883 0.245 -0.111 0.088
H11 2.582 -1.219 1.816 -0.368 0.310 -0.123
H12 0.836 -2.788 1.004 -0.034 -0.631 0.019
H13 0.040 -1.476 1.847 0.336 0.038 0.317
H14 0.349 -1.592 -1.194 -0.947 -0.102 1.215
H15 -1.132 -2.022 -0.248 -0.574 -0.472 -0.042
H16 -2.429 2.082 -0.895 -0.180 -0.172 0.152
H17 -1.625 2.891 -2.269 0.023 -0.417 0.530
H18 -0.718 2.634 0.361 0.218 0.857 -0.999

-----

**Computed bond dissociation enthalpy by substituent (gas phase, 298.15 K, ±0.5 kcal/mol)**

{"substituent": "cyano", "molecule": "N#CCCC(C#N)C(=O)O", "product": "[CH2]CC#N + N#C[CH]C(=O)O", "bond_dissociation_enthalpy_kcal_per_mol": 80.3}
{"substituent": "2-hydroxyethyl", "molecule": "N#CCCC(CCO)C(=O)O", "product": "[CH2]CC#N + O=C(O)[CH]CCO", "bond_dissociation_enthalpy_kcal_per_mol": 82.5}
{"substituent": "carboxy", "molecule": "N#CCCC(C(=O)O)C(=O)O", "product": "[CH2]CC#N + O=C(O)[CH]C(=O)O", "bond_dissociation_enthalpy_kcal_per_mol": 82.9}
{"substituent": "chloro", "molecule": "N#CCCC(Cl)C(=O)O", "product": "[CH2]CC#N + O=C(O)[CH]Cl", "bond_dissociation_enthalpy_kcal_per_mol": 83.0}
{"substituent": "2-oxopropyl", "molecule": "CC(=O)CC(CCC#N)C(=O)O", "product": "CC(=O)C[CH]C(=O)O + [CH2]CC#N", "bond_dissociation_enthalpy_kcal_per_mol": 84.2}

**Request**
Copy the lines above from the one with "82.5}" on.

**Reply**
{"substituent": "2-hydroxyethyl", "molecule": "N#CCCC(CCO)C(=O)O", "product": "[CH2]CC#N + O=C(O)[CH]CCO", "bond_dissociation_enthalpy_kcal_per_mol": 82.5}
{"substituent": "carboxy", "molecule": "N#CCCC(C(=O)O)C(=O)O", "product": "[CH2]CC#N + O=C(O)[CH]C(=O)O", "bond_dissociation_enthalpy_kcal_per_mol": 82.9}
{"substituent": "chloro", "molecule": "N#CCCC(Cl)C(=O)O", "product": "[CH2]CC#N + O=C(O)[CH]Cl", "bond_dissociation_enthalpy_kcal_per_mol": 83.0}
{"substituent": "2-oxopropyl", "molecule": "CC(=O)CC(CCC#N)C(=O)O", "product": "CC(=O)C[CH]C(=O)O + [CH2]CC#N", "bond_dissociation_enthalpy_kcal_per_mol": 84.2}

Oscar Nominated Shorts: Animation— Reviewed

Mick Cohen-Carroll
Published in
4 min readMar 16, 2020

The 92nd Academy Awards were an interesting bag of snubs and nominations, especially concerning diversity, but here’s a quick rundown of an area that could often get overlooked: the animated short films.

Hair Love (USA)

This short normalizes black hair and celebrates black beauty. It shows a father tenderly helping his daughter to do her hair and embracing her femininity. Director Matthew A. Cherry says “We’re not used to seeing black fathers depicted in this light. In the media, black dads are often not present or if they are, it’s some kind of negative connotation. This seemed like a good opportunity to tell a story about a black family that has natural hair, and in the medium of animation,” And the director has succeeded in showing a compassionate and affectionate father-daughter relationship and the themes of self-acceptance, love, and beauty shine through.

African American cast, crew, producers + diverse and rich topic.RATING: 5/5

KitBull (USA)

Kitbull’s title is a portmanteau of Kitten and Pitbull, the two central figures in this short. These two figures, despite their differences, slowly develop trust and a friendship. Their friendship gives them the courage to get out of their situation (the pitbull has an owner who mistreats him and the other is a scared alley cat) and eventually and escape to a better life. It’s a sweet short with an enduring message of friendship and hope between species and that our differences aren’t as important as the way we treat each other.

Message of inclusion and positive representation of POC characters. Diverse team led by a female Asian American director.

Dcera/Daughter (Czech Republic)

Perhaps the most original of the bunch, this Czech student short also looks at father-daughter dynamics, but in a much different light. It tackles themes of loss and creatively explores grief and memory. The dynamic camera work gives the story momentum and the paper mache figures express so much without facial expression, a testament to this short’s artistry. The stop motion animation and the hand drawn faces conveys a humanity that allows for emotionally powerful sequences.

An all white team, but with Czech and Tajikistani filmmakers (which are rarely represented).

妹 妹 / Sister (USA)

“Dedicated to the siblings we never had.” This sweet sibling love letter displays Siqi Song’s quirky and inventive style. She uses wool as “The texture is really dreamy; that resonates with the themes about memory and about childhood.” This felted stop-motion animation delivers a sweet, honest, and intimate portrait of family life in China with the one-child policy. The message of potential loss of sibling-hood and therefore childhood is powerful and well-executed.

Chinese director and story taking place in China.

Mémorable (France)

This irreverent short follows a painter and his wife coping with his advancing dementia. As he starts to lose his memory and sense of reality so does the animation become more hallucinatory and abstract. This is probably the most visually striking and compelling of all of these, with a memorable end sequence and also equipped with humor and visual gags.

Writer/Director is white as are characters. Not diverse, but not showing bad representation of diversity either: neutral.


INCLUVIE WRITER’S CHOICE (combination of General/Incluvie score): HAIR LOVE

